Monthly Archives: July, 2016

Crossfit-poser No more

I’ve been quiet on the blog for a while, but don’t think for a minute I’ve bagged Crossfit and gone onto the next thing…although the thought had crossed my mind back in May…Nope, I have been getting my head on straight and training  hard the past month.

Snow White


It is really, really cool to say you’re a Crossfitter when you’re a creaky dame of 51. My friends, when they realized that Crossfit was something a bit more demanding than spending hours per week on an elliptical trainer were and remain extremely impressed. My biceps are the envy of the book-club, no bingo-wings here, thanks, and it’s kind of fun to watch the look on guys’  faces when I swing two crates of Grolsch at a time into the Mini. However, I found that I was getting to be a bit of a Crossfit-poser– talking the talk, but not walking the walk. I’d been training in my comfort zone at the Box, running in my comfort zone on my rest days, and totally disregarding healthy eating. Why did I even bother? What did I want to get out of Crossfit training?

The thing that first attracted me to Crossfit was getting stronger and fitter. I still want that. So therefore…100% effort is required and I’d been slacking off around 55-60 % and being whiny about that.

-- simulation data --
~~~
# Crystal structures (calculated, machine-learned potential, ±0.05 eV/atom)

### Ca2MgTl
Space group Fm-3m (No. 225), 16 atoms in the conventional cell
Cell: a = 7.700 Å
Ca ×8 at 0.7500 0.2500 0.7500; neighbours 4 Tl at 3.33 Å, 4 Mg at 3.33 Å, 6 Ca at 3.85 Å
Mg ×4 at 0.0000 0.0000 0.0000; neighbours 8 Ca at 3.33 Å
Tl ×4 at 0.5000 0.5000 0.5000; neighbours 8 Ca at 3.33 Å
Volume 114.1 Å³ per formula unit, formation energy -0.320 eV/atom
Same arrangement of atoms: Ca2AgPb, LiSr2Al, Sc2HgIn, BeSc2Ru

---

### Li3Cr2TiO6
Space group C2/m (No. 12), 24 atoms in the conventional cell
Cell: a = 12.745 Å, b = 2.898 Å, c = 5.878 Å, β = 104.05 °
Li ×2 at 0.5000 0.0000 0.5000; neighbours 6 O at 2.09–2.14 Å
Li ×4 at 0.8308 0.0000 0.1715; neighbours 6 O at 2.09–2.16 Å
Ti ×2 at 0.5000 0.0000 0.0000; neighbours 6 O at 2.01–2.04 Å, 2 Ti at 2.90 Å
Cr ×4 at 0.3338 0.5000 0.6643; neighbours 6 O at 1.99–2.01 Å
O ×4 at 0.3378 0.0000 0.9029; neighbours 1 Ti at 2.01 Å, 2 Cr at 2.01 Å, 3 Li at 2.09–2.16 Å
O ×4 at 0.6731 0.0000 0.5707; neighbours 3 Cr at 1.99 Å, 3 Li at 2.11–2.14 Å
O ×4 at 0.5045 0.5000 0.2467; neighbours 1 Cr at 2.00 Å, 2 Ti at 2.04 Å, 3 Li at 2.09–2.15 Å
Volume 105.3 Å³ per formula unit, formation energy -2.554 eV/atom

---

### Na10Y4In4Si5S7O48
Space group P1 (No. 1), 234 atoms in the conventional cell
Cell: a = 9.069 Å, b = 15.663 Å, c = 22.370 Å, α = 89.30 °, β = 89.69 °, γ = 89.86 °
Na: neighbours 6 to 8 O at 2.24–3.05 Å
Y: neighbours 6 to 7 O at 2.10–3.01 Å
In: neighbours 6 O at 1.98–2.40 Å
Si: neighbours 4 O at 1.60–1.67 Å
S: neighbours 4 O at 1.45–1.51 Å
O: neighbours 0 to 1 S at 1.45–1.51 Å, 0 to 1 In at 1.98–2.40 Å, 0 to 3 Na at 2.24–3.05 Å, 0 to 2 Y at 2.10–3.01 Å, 0 to 1 Si at 1.60–1.67 Å
Volume 1059.1 Å³ per formula unit, formation energy -2.407 eV/atom

---

### Cu2Ti3SnP6O24
Space group R3 (No. 146), 108 atoms in the conventional cell
Cell: a = 8.530 Å, c = 21.221 Å
Ti ×3 at 0.3333 0.6667 0.5240; neighbours 6 O at 1.90–1.97 Å
Ti ×3 at 0.0000 0.0000 0.6435; neighbours 6 O at 1.89–1.95 Å
Ti ×3 at 0.0000 0.0000 0.3572; neighbours 6 O at 1.89–1.97 Å
Cu ×3 at 0.3333 0.6667 0.6629; neighbours 6 O at 2.27–2.36 Å
Cu ×3 at 0.0000 0.0000 0.5012; neighbours 6 O at 2.33–2.35 Å
Sn ×3 at 0.6667 0.3333 0.4753; neighbours 6 O at 1.98–2.03 Å
P ×9 at 0.6668 0.6255 0.5839; neighbours 4 O at 1.52 Å
P ×9 at 0.3296 0.3761 0.4167; neighbours 4 O at 1.52 Å
O ×9 at 0.5222 0.8495 0.3582; neighbours 1 P at 1.52 Å, 1 Ti at 1.89 Å
O ×9 at 0.3698 0.8597 0.5832; neighbours 1 P at 1.53 Å, 1 Ti at 1.97 Å, 1 Cu at 2.27 Å
O ×9 at 0.4565 0.1479 0.5238; neighbours 1 P at 1.52 Å, 1 Sn at 1.98 Å
O ×9 at 0.1808 0.0064 0.5859; neighbours 1 P at 1.53 Å, 1 Ti at 1.95 Å, 1 Cu at 2.35 Å
O ×9 at 0.3211 0.4729 0.4761; neighbours 1 P at 1.53 Å, 1 Ti at 1.90 Å
O ×9 at 0.5054 0.3687 0.4136; neighbours 1 P at 1.53 Å, 1 Sn at 2.03 Å, 1 Cu at 2.36 Å
O ×9 at 0.1667 0.1847 0.4175; neighbours 1 P at 1.53 Å, 1 Ti at 1.97 Å, 1 Cu at 2.33 Å
O ×9 at 0.8550 0.3382 0.6419; neighbours 1 P at 1.53 Å, 1 Ti at 1.89 Å
Volume 445.8 Å³ per formula unit, formation energy -2.517 eV/atom
Same arrangement of atoms: CoFe2V3P6O24, Co2Ti3VP6O24, Mn2Fe3SbP6O24, CoMn2V3P6O24

---

### Sr4MgTi3O10
Space group Pm (No. 6), 18 atoms in the conventional cell
Cell: a = 3.907 Å, b = 3.901 Å, c = 16.052 Å, β = 93.85 °
Sr ×1 at 0.3800 0.0000 0.8265; neighbours 12 O at 2.69–2.94 Å
Sr ×1 at 0.4483 0.0000 0.0672; neighbours 6 O at 2.46–3.37 Å
Sr ×1 at 0.7773 0.5000 0.4274; neighbours 9 O at 2.54–2.83 Å
~~~

Come to Jesus

Early June I had a “come to Jesus” meeting with Titia, the wonderful sport dietician, (who also  writes at I’m A Foodie ) , where she asked me what my end game is. I’ve only lost 2 kilos in the year I’ve been going to see her, and yes, I was not really making an effort  to stick to a healthy eating regime. Too much wine, too much cheese, too many gourmet dinners out with Vince…Hey, I thought I was doing well not re-gaining the 2 Kg. but apparently I saw that wrong. Basically I was told in a very nice way to either get serious or stop wasting time for us both. I floated the idea of losing 10 kilos by September, but all that got me was a (well-deserved) eye-roll and we agreed to 5 kilos off by September and a rather rigorous diet plan. I left with a pocketful of good intentions.


Two days into the diet and it was clear that if I didn’t want to end up on a list of Interpol’s Most Wanted for Serial Homicide, something had to give. A few emails back and forth and we worked out a 1500 calorie per day diet for me. It’s going ok. I’m only hangry half the time, I haven’t killed anybody and I drink wine in the weekend.


Meanwhile I’ve had a bit of an (alcohol-free) attitude adjustment re: Crossfit. The past month I’ve been moving slowly out of my comfort zone and re-addressing Box-Jumps, high-intensity and lifting a bit heavier than I’m used to. I have embraced scaling options and find that makes workouts a lot less frustrating. Burpees are coming along (finally) and neither T-rex nor I are fans of wall-balls, but I don’t hate them so much anymore. Let’s not discuss double-unders.

Southpark double unders

Big news is that I don’t inwardly burst into tears when Mark S. cheerfully suggests a pre-warmup  run down the friggin’ stairs and 800 meters “round Hazemeyer” just for fun. Its still a case of everybody else takes off and I’m eating dust way behind the pack, but I can run 5 K now and 5 K is a lot longer than a run around Hazemeyer. I’m slow as hell, but I get there in the end.
